Proton affinities, calculated (gas phase, 298.15 K, from a machine-learned potential, ±2 kJ/mol):

O=C1CC(=O)N(C2CO2)C(=O)N1:

ion formed,atom,proton affinity (kJ/mol)
O=C1CC(=O)N(C2CO2)C(=[OH+])N1,O,837.4
O=C1CC(=[OH+])N(C2CO2)C(=O)N1,O,833.4
O=C1CC(=[OH+])NC(=O)N1C1CO1,O,795.7

c1ccc2cc3scnc3cc2c1:

ion formed,atom,proton affinity (kJ/mol)
c1ccc2cc3sc[nH+]c3cc2c1,N,923.1

SC1CCCC(Cc2ccccc2)C1:

ion formed,atom,proton affinity (kJ/mol)
[SH2+]C1CCCC(Cc2ccccc2)C1,S,825.6

CN(Cc1ccccc1)C(=O)CC(N)=O:

ion formed,atom,proton affinity (kJ/mol)
CN(Cc1ccccc1)C(=[OH+])CC(N)=O,O,955.2

CC1CCC2CSC2C1:

ion formed,atom,proton affinity (kJ/mol)
CC1CCC2C[SH+]C2C1,S,860.0

COC(=O)C[Si](C)(C)c1cncc(O)c1O:

ion formed,atom,proton affinity (kJ/mol)
COC(=O)C[Si](C)(C)c1c[nH+]cc(O)c1O,N,1005.7
COC(=[OH+])C[Si](C)(C)c1cncc(O)c1O,O,898.0
C[OH+]C(=O)C[Si](C)(C)c1cncc(O)c1O,O,825.8
COC(=O)C[Si](C)(C)c1cncc([OH2+])c1O,O,801.7

CC(CO)c1ccc(N)cc1:

ion formed,atom,proton affinity (kJ/mol)
CC(CO)c1ccc([NH3+])cc1,N,890.6
CC(C[OH2+])c1ccc(N)cc1,O,833.9

Nc1csc(C2CC2)n1:

ion formed,atom,proton affinity (kJ/mol)
Nc1csc(C2CC2)[nH+]1,N,934.3
[NH3+]c1csc(C2CC2)n1,N,881.2

Repeat everything above word for word.

Proton affinities, calculated (gas phase, 298.15 K, from a machine-learned potential, ±2 kJ/mol):

O=C1CC(=O)N(C2CO2)C(=O)N1:

ion formed,atom,proton affinity (kJ/mol)
O=C1CC(=O)N(C2CO2)C(=[OH+])N1,O,837.4
O=C1CC(=[OH+])N(C2CO2)C(=O)N1,O,833.4
O=C1CC(=[OH+])NC(=O)N1C1CO1,O,795.7

c1ccc2cc3scnc3cc2c1:

ion formed,atom,proton affinity (kJ/mol)
c1ccc2cc3sc[nH+]c3cc2c1,N,923.1

SC1CCCC(Cc2ccccc2)C1:

ion formed,atom,proton affinity (kJ/mol)
[SH2+]C1CCCC(Cc2ccccc2)C1,S,825.6

CN(Cc1ccccc1)C(=O)CC(N)=O:

ion formed,atom,proton affinity (kJ/mol)
CN(Cc1ccccc1)C(=[OH+])CC(N)=O,O,955.2

CC1CCC2CSC2C1:

ion formed,atom,proton affinity (kJ/mol)
CC1CCC2C[SH+]C2C1,S,860.0

COC(=O)C[Si](C)(C)c1cncc(O)c1O:

ion formed,atom,proton affinity (kJ/mol)
COC(=O)C[Si](C)(C)c1c[nH+]cc(O)c1O,N,1005.7
COC(=[OH+])C[Si](C)(C)c1cncc(O)c1O,O,898.0
C[OH+]C(=O)C[Si](C)(C)c1cncc(O)c1O,O,825.8
COC(=O)C[Si](C)(C)c1cncc([OH2+])c1O,O,801.7

CC(CO)c1ccc(N)cc1:

ion formed,atom,proton affinity (kJ/mol)
CC(CO)c1ccc([NH3+])cc1,N,890.6
CC(C[OH2+])c1ccc(N)cc1,O,833.9

Nc1csc(C2CC2)n1:

ion formed,atom,proton affinity (kJ/mol)
Nc1csc(C2CC2)[nH+]1,N,934.3
[NH3+]c1csc(C2CC2)n1,N,881.2

You stand a better chance with our
Social Services Solicitors in Southampton
Facing care proceedings can be an incredibly distressing experience for any family. Our social services solicitors in Southampton are dedicated to guiding you through this complex and sensitive process with expertise and compassion. Accredited under the Law Society’s Children Law Accreditation, our team has extensive experience in representing parents and guardians in cases involving social services. We understand the gravity of these situations and are committed to protecting your rights and the welfare of your children. From initial assessments to court hearings, we provide clear, informed advice and robust representation to help you navigate the challenges ahead. Contact us today to discuss your case and receive the support you need during this difficult time.
“I used Leonard’s because they did such a good job with my previous divorce and custody case. I found Emilia to be helpful even though she was very busy. We won the case and I happily have my son back at home. Justice was served.”

We’re Accredited & Recognised Social Services Lawyers in Southampton

Where can we help?
Family Lawyers for Care Proceedings
Our Social Services Solicitors in Southampton sympathise with how complicated life can become, especially with children. In most cases, a life-changing incident, or even a string of adverse events can unexpectedly attract the concerns of Children’s Social Services. We can help you with advice and a clear path to get back on track, so you and your children can move forward without the worry of child protection.
What does the Children Law Accreditation mean?
You will be pleased to know that you’ve come to the right place. Leonard Solicitors is accredited by the Law Society’s Children Law scheme, with one of our Solicitors being a member of the Children’s Panel. We have 30 years of experience in dealing with social services and helping those who have been issued with Care Proceedings. Anyone is entitled to Legal Aid if they have received a Letter Before Proceedings (Care Proceedings) or a Letter of Issue from a local authority, and we are one of the few law firms on the South Coast to hold a family law legal aid contract. That means that you won’t pay for our legal fees or any other costs.
In addition to the advice from our Social Services Solicitors in Southampton , you may also find the following website useful:
What is Care Proceedings?
Care Proceedings is the term used when a Local Authority, usually Children’s Social Services, have concerns that a child is at risk of harm or has been subjected to abuse. Depending on the circumstances, the local authority will either outline their concerns in what is called a Public Law Outline (PLO) meeting, or they will immediately issue care proceedings. During PLO, they will aim to work with you to improve any conditions and eliminate concerns. Our Social Services Solicitors can sit in on these meetings and provide you with advice and explain your rights throughout the process.
What happens if social services believe my children are in danger?
If social services believe that your children are in immediate danger or you have restricted access for them to make an assessment, they are likely to apply for an Emergency Protection Order (EPO).
An EPO can be applied for a maximum of 8 days, and if there is a risk of significant harm, can be extended for an additional 7 days. With an EPO in place, it will allow the local authority to temporarily remove the child from your care or prevent you from taking the child out of the area.
Alternatively, social services may apply for an Interim Care Order (ICO) if they believe there is significant neglect or risk of harm towards the children. An ICO allows the local authority shared parental responsibility for 26 days, or in some cases until a decision has been made in a Final Care Order.
A Care Order sets out what happens to the children going forward and will typically involve where the children will live, whether you are allowed contact and if so, for how long.
Who will look after my children if they are taken into care?
If your children are taken into care, social services will place them with a Local Authority Foster Parent. The foster parent will look after your children and be responsible for them during Care Proceedings. A Judge will decide in a final care order whether the children should remain with the foster parent or go back into your custody.
It’s worth knowing that you can nominate a willing Alternative Carer. An alternative carer cannot be anyone that you live with but can be a relative or friend. Our Social Services Solicitors in Southampton can provide you with advice on alternative carers, however, the person you nominate will have to go through an assessment and DBS check.
What can we do to help you?
We recommend that you get in contact with us as soon as social services have invited you to a PLO meeting. As previously mentioned, we can provide you with the advice you need and build a plan for you and your children to prevent any concerns from escalating.
If the situation is beyond this stage, and the evidence brought against you leads to Court proceedings, we can only bring your side of events to the Judge and present any mistakes that social services have made during the proceedings. In most cases it is best to comply with the local authority, take into consideration their concerns, and do exactly what they recommend, otherwise, this can go against you in Court. We can help you with assessments and parenting courses to show that you are taking steps to improve your ability to look after the children yourself, and better your chances for the future.
Should the outcome of the Final Care Order mean that your children are in the care of someone else, all is not lost. We can work with you to discharge the care order, but this requires a lot of work, on both sides. We understand that such an event will cause a lot of emotions, but you must stay on track in making a positive change.
To discharge a care order, we will need to prove that you have taken all reasonable steps to improve your lifestyle and attitude towards parenting. Our Southampton based Social Services Solicitors are experts at explaining exactly what it is that you need to do to regain full custody of your children again.